# Input
~~~
Calculated conformers (gas phase, atoms numbered as in the SMILES, hydrogens last, ±0.1 kcal/mol):

**CC(=O)C(=O)CC(=O)OC(F)(F)F**

conformer	shape	relative energy (kcal/mol)
1	C1-C2-C4-O5 -17°; C2-C4-C6-C7 -63°; C4-C6-C7-O8 -14°; C6-C7-O9-C10 178°; C7-O9-C10-F11 -61°	0.00
2	C1-C2-C4-O5 -15°; C2-C4-C6-C7 -60°; C4-C6-C7-O8 -19°; C6-C7-O9-C10 179°; C7-O9-C10-F11 -61°	0.01
3	C1-C2-C4-O5 1°; C2-C4-C6-C7 -178°; C4-C6-C7-O8 -101°; C6-C7-O9-C10 -176°; C7-O9-C10-F11 -63°	0.66

18
CC(=O)C(=O)CC(=O)OC(F)(F)F conformer 1, 0.00 kcal/mol
C 0.3425 -2.4782 -1.9827
C 0.5988 -1.1183 -1.4217
O 1.6446 -0.7490 -0.9380
C -0.5563 -0.1111 -1.4937
O -1.4967 -0.2947 -2.2260
C -0.3997 1.1234 -0.6344
C -0.3429 0.7261 0.8116
O -0.6345 -0.3391 1.2592
O 0.0751 1.7966 1.5703
C 0.1563 1.6276 2.9322
F -1.0176 1.3299 3.4607
F 1.0259 0.6909 3.2602
F 0.5639 2.7805 3.4274
H 1.2564 -3.0618 -1.9594
H -0.4304 -2.9638 -1.3863
H -0.0460 -2.3959 -2.9958
H -1.2534 1.7798 -0.7930
H 0.5139 1.6572 -0.8905

18
CC(=O)C(=O)CC(=O)OC(F)(F)F conformer 2, 0.01 kcal/mol
C 0.8748 -0.1592 -3.0547
C 1.0077 -0.0329 -1.5730
O 1.5473 -0.8398 -0.8499
C 0.4353 1.2375 -0.9301
O 0.1563 2.2015 -1.5988
C 0.3105 1.2032 0.5770
C -0.6042 0.0852 0.9839
O -1.3938 -0.4636 0.2801
O -0.4253 -0.2018 2.3186
C -1.2069 -1.1857 2.8759
F -2.4923 -0.8844 2.8159
F -0.8505 -1.2713 4.1432
F -1.0119 -2.3555 2.2981
H 1.4031 -1.0432 -3.3947
H -0.1831 -0.2314 -3.3087
H 1.2554 0.7371 -3.5407
H 1.2852 1.0559 1.0386
H -0.1073 2.1483 0.9193

18
CC(=O)C(=O)CC(=O)OC(F)(F)F conformer 3, 0.66 kcal/mol
C 2.6734 -1.3211 1.5887
C 1.1824 -1.3473 1.4810
O 0.4631 -2.1768 1.9881
C 0.5385 -0.2232 0.6563
O 1.2195 0.6179 0.1238
C -0.9744 -0.2539 0.5845
C -1.4752 0.8663 -0.2752
O -1.9330 1.8991 0.0949
O -1.3133 0.5205 -1.6037
C -1.6321 1.4552 -2.5561
F -2.9160 1.7699 -2.5263
F -1.3600 0.9059 -3.7258
F -0.9176 2.5569 -2.4267
H 3.1121 -1.3932 0.5943
H 2.9953 -0.3658 2.0010
H 3.0068 -2.1422 2.2136
H -1.2904 -1.2221 0.1990
H -1.3791 -0.1459 1.5886

**CC(=O)C(=O)CC(=O)[Si](C)(C)C**

conformer	shape	relative energy (kcal/mol)
1	C1-C2-C4-O5 4°; C2-C4-C6-C7 57°; C4-C6-C7-O8 51°; C6-C7-Si9-C10 7°	0.00
2	C1-C2-C4-O5 18°; C2-C4-C6-C7 62°; C4-C6-C7-O8 19°; C6-C7-Si9-C10 69°	0.20
3	C1-C2-C4-O5 25°; C2-C4-C6-C7 68°; C4-C6-C7-O8 1°; C6-C7-Si9-C10 42°	0.31
4	C1-C2-C4-O5 5°; C2-C4-C6-C7 178°; C4-C6-C7-O8 -117°; C6-C7-Si9-C10 -115°	1.31
5	C1-C2-C4-O5 11°; C2-C4-C6-C7 -75°; C4-C6-C7-O8 143°; C6-C7-Si9-C10 -171°	2.05

**CC(=O)C(=O)CC(=O)c1ccc([N+](=O)[O-])cc1**

conformer	shape	relative energy (kcal/mol)
1	C1-C2-C4-O5 -22°; C2-C4-C6-C7 -67°; C4-C6-C7-O8 -4°; C6-C7-C9-C10 1°; C11-C12-N13-O14 180°	0.00
2	C1-C2-C4-O5 -18°; C2-C4-C6-C7 -66°; C4-C6-C7-O8 -9°; C6-C7-C9-C10 -179°; C11-C12-N13-O14 -179°	0.04
3	C1-C2-C4-O5 -12°; C2-C4-C6-C7 -58°; C4-C6-C7-O8 -38°; C6-C7-C9-C10 -28°; C11-C12-N13-O14 177°	0.96


## Bond strengths (computed, gas phase, 298.15 K, machine-learned potential, ±0.02 eV)

### CC(=O)Oc1cccc(NC(=O)CCO)c1

bond  radicals formed                        bond dissociation enthalpy (eV)
C-C   [CH3] + O=[C]Oc1cccc(NC(=O)CCO)c1      4.038
C-O   C[C]=O + [O]c1cccc(NC(=O)CCO)c1        3.311
C-O   CC([O])=O + O=C(CCO)Nc1c[c]ccc1        4.334
C-N   CC(=O)Oc1c[c]ccc1 + [NH]C(=O)CCO       4.822
C-N   CC(=O)Oc1cccc([NH])c1 + O=[C]CCO       3.688
C-C   CC(=O)Oc1cccc(N[C]=O)c1 + [CH2]CO      3.917
C-C   [CH2]C(=O)Nc1cccc(OC(C)=O)c1 + [CH2]O  3.700
C-O   [CH2]CC(=O)Nc1cccc(OC(C)=O)c1 + [OH]   4.178
C-H   [CH2]C(=O)Oc1cccc(NC(=O)CCO)c1 + [H]   4.269
~~~

# To do
Count the lines above that hold "C2-C4-C6-C7"?

# Result
11

The world of Harry Potter has dozens of fantastic creatures, but perhaps the most iconic is the dragon. Dragons have made several appearances in the series, from the time Hagrid tried to raise one, to the time Harry and his friends freed one.

But not all dragons are considered equal. You likely already know that there are several breeds of dragons – Harry Potter and the Goblet of Fire did a solid job of showing us that. But you might not know about all of the dragons to be found. So here we’ve gone ahead and listed the best and worst of the dragons.

Best: Chinese Fireball

The Chinese Fireball is one of the dragons that famously made its way into one of the books. During the Triwizard Tournament, Victor Krum faced off against an angry Chinese Fireball mother. Krum succeeded in getting the dragon, but he also made her crush her eggs by accident.

As the name indicates, these guys are native to China and are beautiful shades of red and gold. Their flame attack is the true reason for their name; these dragons can shoot balls of fire from their nostrils – so don’t get on their bad side!

Worst: Antipodean Opaleye

The Antipodean Opaleye dragon originates from New Zealand but has been seen as far from their homeland as Australia. This makes it a little bit difficult to keep them out of the eyes of muggles, understandably.

As does the fact that this dragon is without a doubt the most beautiful of the dragons known to this world. They have pearly scales and glittering eyes, both suit the name perfectly. These dragons are relatively harmless (unless threatened or very hungry), preferring to eat the stereotypical sheep over humans.

Best: Hungarian Horntail

The Hungarian Horntail is native to Hungary and is quite possibly the most aggressive and dangerous dragon known to wizards. Naturally, that means that this is the dragon Harry was forced to face during the Triwizard Tournament.

The Hungarian Horntail black scales, with bright yellow eyes that have vertical pupils – much like a cat’s. Because of these traits, the Horntails have a slightly lizard-like appearance. But it would be your death to mistake them for something as benign as your everyday non-magical lizard. If you’re anywhere within fifty feet of these dragons, you’ve within their fire range. So stay far back from these ones.

Worst: Common Welsh Green

The Common Welsh Green is one of two dragons known to commonly appear in Great Britain. Given that keeping dragon sightings quiet isn’t an impossible task, this should tell you a little bit about these guys.

The Common Welsh Dragon, unsurprisingly, is native to Wales. They prefer to live higher up in the mountains, and for the whole are not known for attacking muggles or wizards (without provocation, that is). There’s a couple of famous examples of their attacks, but otherwise, they’re content to live and let live.

The Common Welsh Dragons are a beautiful shade of green and are particularly well known for their song-like cry. Fleur faced one during the Triwizard Tournament, with only a little bit of difficulty.

Best: Norwegian Ridgeback

The Norwegian Ridgeback has cemented its name during the time of Harry Potter and the Philosopher’s Stone. Here we saw Hagrid desperately try to raise a baby dragon as his own – the infamous Norbert. Obviously, things didn’t go quite as planned.

Native to Norway, the Norwegian Ridgeback can be mistaken for a Horntail, though they’re not quite as lethal, and have more brown on their scales. It’s still best to keep a distance from these guys, as they can shoot flame from a very young age. And their bite doesn’t seem to do humans any good either – just ask Ron.

Worst: Swedish Short-Snout

The Swedish Short-Snout is a stunning silver and blue dragon that tends to live in the mountains of Sweden. Their fire is even blue – though we’d advise against taking too much time to enjoy the view. Cedric Diggory famously had to face a Short-Snout during the first challenge in the Triwizard Tournament.

The Swedish Short-Snout is a dragon species that have a complex relationship with wizards. They prefer to live in uninhabited regions, which is the main reason why they haven’t killed more muggles and wizards. Unfortunately, their hides make for excellent protective gloves and thus are hunted by wizards.

Best: Peruvian Vipertooth

The Peruvian Vipertooth is a dragon that has earned its name – they are without any doubt the most venomous dragon known to man. They originate from Peru, and appropriately have a copper color in their scales.

The Vipertooth doesn’t have the best history when it comes to interacting with wizards (and muggles). They tend to enjoy humans as a tasty snack, for one thing. That made their sudden and rapid population increase a significant danger – forcing a team to be designed to track and hunt the dragon, in order to bring their numbers down. They are also the origin of the lethal Dragon Pox.

Worst: Hebridean Black

The Hebridean Black dragons are the second species known to live within Great Britain. This species prefers to live in Scotland, specifically in the Hebrides. An island chain. They have beautiful purple eyes, ridges down their back, and darker colored scales.

The Hebridean Black prefer to eat deer, as it is their favorite meal (we assume). But they’ll settle for a cow when they’re hungry enough. They are a bit more aggressive than the Common Welsh Green, but keeping people (muggles) out of their territory seems to do the trick.

Best: Ukrainian Ironbelly

The Ukrainian Ironbelly is the largest dragon species known to wizards and prefers to live within Ukraine. The Ironbelly’s claim to fame was set in stone back in 1799 – when one dragon carried off an entire ship from the Black Sea. Admittedly, the ship was empty, but that’s not the dragon’s fault.

The Ironbelly is grey in color – hence of the reasons for the name. It has long talons and exceptionally tough scales. The Ironblly can easily crush objects, buildings, and people when landing, and can do so offensively when needed. And of course, the Ironbelly can also breathe fire. The Ironbelly made an appearance later in the Harry Potter series, as one was forcibly guarding the Lestrange vault. Here the dragon had been dealt with years of abuse, and thus we were not shown a healthy example of the species.

Worst: Romanian Longhorn

The Romanian Longhorn, unsurprisingly, is native to Romania. It prefers to live in the Carpathian Mountains and has a dark green coloring to match their homes. They also have two golden horns, used to graphically gore their prey, which they’ll then cook (via their fire) before eating.

The Longhorns have long been hunted by potion makers, as the horn is used in many potions. Thankfully for the Longhorns, they have one of the largest territories available, and wizards and witches work hard at keeping muggles away.